== Given ==
+++
Relaxed crystal structures (calculated, machine-learned potential, ±3 kJ/mol per atom)

### NaV4O10
Space group P-1 (No. 2), 90 atoms in the conventional cell
Cell: a = 7.794 Å, b = 10.368 Å, c = 14.385 Å, α = 89.87 °, β = 76.72 °, γ = 78.20 °
Na ×2 at 0.9326 0.3565 0.5014; neighbours 5 O at 2.17–2.42 Å
Na ×2 at 0.9308 0.3578 0.0194; neighbours 5 O at 2.19–2.44 Å
Na ×2 at 0.9299 0.3654 0.7584; neighbours 5 O at 2.21–2.44 Å
V ×2 at 0.3492 0.0924 0.4562; neighbours 6 O at 1.59–2.21 Å
V ×2 at 0.3349 0.0908 0.2076; neighbours 6 O at 1.58–2.33 Å
V ×2 at 0.3470 0.0921 0.9554; neighbours 6 O at 1.58–2.26 Å
V ×2 at 0.3485 0.0984 0.7060; neighbours 6 O at 1.59–2.28 Å
V ×2 at 0.7635 0.1273 0.9054; neighbours 6 O at 1.63–2.25 Å
V ×2 at 0.7597 0.1212 0.4032; neighbours 6 O at 1.60–2.22 Å
V ×2 at 0.8018 0.1054 0.6494; neighbours 6 O at 1.64–2.45 Å
V ×2 at 0.7999 0.1015 0.1496; neighbours 6 O at 1.62–2.43 Å
V ×2 at 0.4451 0.3896 0.1955; neighbours 5 O at 1.59–2.11 Å
V ×2 at 0.4321 0.4032 0.9464; neighbours 5 O at 1.61–1.98 Å
V ×2 at 0.4298 0.4052 0.4460; neighbours 5 O at 1.62–1.97 Å
V ×2 at 0.4317 0.4037 0.6982; neighbours 5 O at 1.59–2.00 Å
O ×2 at 0.3742 0.0395 0.3288; neighbours 4 V at 1.87–2.28 Å
O ×2 at 0.3845 0.0443 0.5773; neighbours 4 V at 1.88–2.22 Å
O ×2 at 0.3771 0.0435 0.0796; neighbours 4 V at 1.84–2.26 Å
O ×2 at 0.3773 0.0433 0.8245; neighbours 4 V at 1.84–2.33 Å
O ×2 at 0.1549 0.1860 0.4808; neighbours 1 V at 1.59 Å, 1 Na at 2.17 Å
O ×2 at 0.1538 0.1869 0.9777; neighbours 1 V at 1.58 Å, 1 Na at 2.19 Å
O ×2 at 0.1522 0.1896 0.7295; neighbours 1 V at 1.59 Å, 1 Na at 2.21 Å
O ×2 at 0.1462 0.1896 0.2324; neighbours 1 V at 1.58 Å
O ×2 at 0.7331 0.0791 0.0360; neighbours 3 V at 1.85–1.99 Å
O ×2 at 0.7368 0.0816 0.5304; neighbours 3 V at 1.85–2.04 Å
O ×2 at 0.7400 0.0763 0.2859; neighbours 3 V at 1.80–2.06 Å
O ×2 at 0.7412 0.0809 0.7786; neighbours 3 V at 1.84–1.98 Å
O ×2 at 0.4942 0.2113 0.4371; neighbours 3 V at 1.82–2.03 Å
O ×2 at 0.4860 0.2153 0.1925; neighbours 3 V at 1.77–2.43 Å
O ×2 at 0.4921 0.2108 0.9380; neighbours 3 V at 1.81–2.06 Å
O ×2 at 0.4856 0.2221 0.6874; neighbours 3 V at 1.81–2.45 Å
O ×2 at 0.8182 0.2608 0.3946; neighbours 1 V at 1.60 Å, 1 Na at 2.27 Å
O ×2 at 0.8301 0.2514 0.1476; neighbours 1 V at 1.62 Å, 1 Na at 2.22 Å
O ×2 at 0.8155 0.2724 0.8997; neighbours 1 V at 1.63 Å, 2 Na at 2.32–2.37 Å
O ×2 at 0.8362 0.2561 0.6438; neighbours 1 V at 1.64 Å, 2 Na at 2.33 Å
O ×2 at 0.2303 0.4283 0.2212; neighbours 1 V at 1.59 Å, 1 Na at 2.23 Å
O ×2 at 0.2148 0.4317 0.9764; neighbours 1 V at 1.61 Å, 2 Na at 2.24–2.44 Å
O ×2 at 0.2169 0.4360 0.7243; neighbours 1 V at 1.59 Å, 1 Na at 2.44 Å
O ×2 at 0.2121 0.4337 0.4727; neighbours 1 V at 1.62 Å, 2 Na at 2.22–2.42 Å
O ×2 at 0.5137 0.4183 0.0644; neighbours 3 V at 1.88–1.98 Å
O ×2 at 0.5106 0.4170 0.3091; neighbours 3 V at 1.86–2.00 Å
O ×2 at 0.5074 0.4205 0.5650; neighbours 3 V at 1.89–1.96 Å
O ×2 at 0.5042 0.4176 0.8090; neighbours 3 V at 1.82–2.11 Å
O ×2 at 0.9946 0.9983 0.3790; neighbours 2 V at 1.69–1.96 Å
O ×2 at 0.0041 0.9980 0.1251; neighbours 2 V at 1.69–1.96 Å
Volume 184.4 Å³ per formula unit, formation energy -3451 kJ/mol

### Na3VO3
Space group P2_1/c (No. 14), 28 atoms in the conventional cell
Cell: a = 5.820 Å, b = 12.478 Å, c = 6.234 Å, β = 122.36 °
Na ×4 at 0.4462 0.7208 0.1389; neighbours 5 O at 2.30–2.60 Å
Na ×4 at 0.4680 0.9827 0.2477; neighbours 4 O at 2.29–2.35 Å
Na ×4 at 0.9235 0.0950 0.2886; neighbours 5 O at 2.35–2.71 Å
+++

== Exercise ==
Starting at the line with "0.4860 0.2153", write out the rest of the lines before this.

== Solution ==
O ×2 at 0.4860 0.2153 0.1925; neighbours 3 V at 1.77–2.43 Å
O ×2 at 0.4921 0.2108 0.9380; neighbours 3 V at 1.81–2.06 Å
O ×2 at 0.4856 0.2221 0.6874; neighbours 3 V at 1.81–2.45 Å
O ×2 at 0.8182 0.2608 0.3946; neighbours 1 V at 1.60 Å, 1 Na at 2.27 Å
O ×2 at 0.8301 0.2514 0.1476; neighbours 1 V at 1.62 Å, 1 Na at 2.22 Å
O ×2 at 0.8155 0.2724 0.8997; neighbours 1 V at 1.63 Å, 2 Na at 2.32–2.37 Å
O ×2 at 0.8362 0.2561 0.6438; neighbours 1 V at 1.64 Å, 2 Na at 2.33 Å
O ×2 at 0.2303 0.4283 0.2212; neighbours 1 V at 1.59 Å, 1 Na at 2.23 Å
O ×2 at 0.2148 0.4317 0.9764; neighbours 1 V at 1.61 Å, 2 Na at 2.24–2.44 Å
O ×2 at 0.2169 0.4360 0.7243; neighbours 1 V at 1.59 Å, 1 Na at 2.44 Å
O ×2 at 0.2121 0.4337 0.4727; neighbours 1 V at 1.62 Å, 2 Na at 2.22–2.42 Å
O ×2 at 0.5137 0.4183 0.0644; neighbours 3 V at 1.88–1.98 Å
O ×2 at 0.5106 0.4170 0.3091; neighbours 3 V at 1.86–2.00 Å
O ×2 at 0.5074 0.4205 0.5650; neighbours 3 V at 1.89–1.96 Å
O ×2 at 0.5042 0.4176 0.8090; neighbours 3 V at 1.82–2.11 Å
O ×2 at 0.9946 0.9983 0.3790; neighbours 2 V at 1.69–1.96 Å
O ×2 at 0.0041 0.9980 0.1251; neighbours 2 V at 1.69–1.96 Å
Volume 184.4 Å³ per formula unit, formation energy -3451 kJ/mol

### Na3VO3
Space group P2_1/c (No. 14), 28 atoms in the conventional cell
Cell: a = 5.820 Å, b = 12.478 Å, c = 6.234 Å, β = 122.36 °
Na ×4 at 0.4462 0.7208 0.1389; neighbours 5 O at 2.30–2.60 Å
Na ×4 at 0.4680 0.9827 0.2477; neighbours 4 O at 2.29–2.35 Å
Na ×4 at 0.9235 0.0950 0.2886; neighbours 5 O at 2.35–2.71 Å